Exodus 6:4 Cross References - Coverdale

4 My couenaunt also haue I made with them, that I wil geue them the londe of Canaan, the londe of their pilgremage, wherin they haue bene straungers.

Genesis 6:18

18 But with the wyll I make a couenaunt, and thou shalt go in to the Arcke with thy sonnes, with thy wyfe, and with thy sonnes wyues.

Genesis 15:13

13 And he sayde vnto Abram: knowe this of a suertye, that thy sede shalbe a strauger, in a londe that is not theirs. And they shall make bonde men of them, and intreate them euell foure hundreth yeares.

Genesis 15:18

18 The same daye made the LORDE a couenaut with Abram, and sayde: Vnto thy sede wil I geue this lode, from the water of Egipte, vnto the greate water Euphrates:

Genesis 17:4

4 Beholde, It is I, and haue my couenaut with the, and thou shalt be a father of many people.

Genesis 17:7-8

7 Morouer I wil make my couenaut betwene me and the, and thy sede after the thorow out their posterities, that it maye be an euerlastinge couenaunt, so that I wyll be the God of the, and of thy sede after the. 8 And vnto the and to thy sede after the, will I geue the lande, wherin thou art a straunger: euen all the lande of Canaan for an euerlastinge possession, and will be their God.

Genesis 17:13

13 Thus shall my couenaunt be in youre flesh for an euerlastinge couenaunt.

Genesis 23:4

4 I am a strauger and an indweller amonge you, geue me a possession to bury in with you, that I maye bury my coarse by me.

Genesis 26:3

3 Be thou a strauger in this lande, and I wil be with the and blesse the. For vnto the and thy sede wyll I geue all this londe, and wyll perfourme myne ooth that I sware to thy father Abraham.

Genesis 28:4

4 and geue the the blessynge of Abraham vnto ye & thy sede with the, that thou mayest possesse the lande, wherin thou art a straunger, which God gaue vnto Abraham.

Genesis 28:13

13 and the LORDE stode vpon it, and sayde: I am the LORDE God of thy father Abraham, and the God of Isaac: The londe yt thou lyest vpon, wyl I geue vnto the, and to thy sede:

2 Samuel 23:5

5 euen so shal my house be with God. For he hath made an euerlastinge couenaunt with me, well appoynted on euery syde and sure. For this is all my health & pleasure, that it shal growe.

Psalms 105:12

12 When there was yet but a fewe of them, and they straungers therin.

Isaiah 55:3

3 Enclyne youre eares, & come vnto me, take hede & youre soule shal lyue. For I will make an euerlastinge couenaunt with you, eue the sure mercies of Dauid.

Acts 7:5

5 and gaue him no enheritauce therin, no not ye bredth of a fote: and promysed him, that he wolde geue it him to possesse, and to his sede after him, whan as yet he had no childe.

Cross Reference data is from OpenBible.info, retrieved June 28, 2010, and licensed under a Creative Commons Attribution License.

== Exercise ==
One line further on contains "C3-N4-C5-C6 0°,". Quote it in full.

== Given ==
+++
Conformers of O/N=C\Nc1cocn1, calculated (isolated molecules, atoms numbered as in the SMILES, hydrogens last, from a machine-learned potential, ±0.1 kcal/mol)

conformer: shape, ΔE (kcal/mol)
1: H10-O1-N2-C3 -180°; N2-C3-N4-C5 180°; C3-N4-C5-C6 180°, 0.00
2: H10-O1-N2-C3 -180°; N2-C3-N4-C5 -180°; C3-N4-C5-C6 0°, 0.39
3: H10-O1-N2-C3 -175°; N2-C3-N4-C5 -42°; C3-N4-C5-C6 7°, 5.75
+++

== Solution ==
2: H10-O1-N2-C3 -180°; N2-C3-N4-C5 -180°; C3-N4-C5-C6 0°, 0.39